Task.
Count the lines further down that hold "unit"?

Data.
/*
Crystal structures (computed, ±0.7 kcal/mol per atom)

### Ba2CaCu2CeGd2Ti2O14
Space group P4mm (No. 99), 24 atoms in the conventional cell
Cell: a = 3.862 Å, c = 20.390 Å
Ba ×1 at 0.0000 0.0000 0.7548
Ba ×1 at 0.5000 0.5000 0.2412
Ca ×1 at 0.0000 0.0000 0.5666
Ce ×1 at 0.5000 0.5000 0.0591
Gd ×1 at 0.5000 0.5000 0.4399
Gd ×1 at 0.0000 0.0000 0.9338
Ti ×1 at 0.5000 0.5000 0.6484
Ti ×1 at 0.0000 0.0000 0.3527
Cu ×1 at 0.5000 0.5000 0.8527
Cu ×1 at 0.0000 0.0000 0.1443
O ×1 at 0.5000 0.5000 0.7384
O ×1 at 0.0000 0.0000 0.2628
O ×2 at 0.0000 0.5000 0.6405
O ×2 at 0.5000 0.0000 0.3621
O ×1 at 0.5000 0.5000 0.5430
O ×1 at 0.0000 0.0000 0.4538
O ×2 at 0.0000 0.5000 0.0021
O ×2 at 0.0000 0.5000 0.8628
O ×2 at 0.5000 0.0000 0.1369
Volume 304.1 Å³ per formula unit, formation energy -1716 kcal/mol

---

### BaCaCeGeO6
Space group F-43m (No. 216), 40 atoms in the conventional cell
Cell: a = 8.162 Å
Ba ×4 at 0.0000 0.0000 0.0000
Ca ×4 at 0.0000 0.0000 0.5000
Ce ×4 at 0.2500 0.7500 0.2500
Ge ×4 at 0.7500 0.2500 0.7500
O ×24 at 0.0181 0.7500 0.7500
Volume 135.9 Å³ per formula unit, formation energy -688 kcal/mol

---

### BaCaCeHfO6
Space group C2/c (No. 15), 40 atoms in the conventional cell
Cell: a = 8.365 Å, b = 8.332 Å, c = 8.461 Å, β = 90.14 °
Ba ×4 at 0.0000 0.4862 0.7500
Ca ×4 at 0.0000 0.9837 0.7500
Ce ×4 at 0.2500 0.2500 0.0000
Hf ×4 at 0.2500 0.7500 0.0000
O ×8 at 0.0096 0.8041 0.0574
O ×8 at 0.8004 0.5073 0.5008
O ×8 at 0.1924 0.7715 0.7589
Volume 147.4 Å³ per formula unit, formation energy -822 kcal/mol
*/

Answer.
3